We are such big Star Wars fans that we are always up for a movie marathon. How about a Star Wars art marathon? Grab your black construction paper, a starter set of chalk pastels and pick your favorite Star Wars character or scene to start with. Then move to another and then another for an […]
Celebrating a Homeschool Graduate
When I was a young mother I wondered why those with older children seemed to not have much to share or say. Now that I am that mother celebrating a homeschool graduate – number two – I know why. Life is super busy. It is a different sort of busy from the survival-in-the-trenches days of […]
How We Came to Love Teaching Textbooks in Our Homeschool
Balancing the needs of an age range of children is always something I am faced with. Back in the days of toddlers to pre-teens, we hit a bump in our homeschool math journey. Well, not just a bump but a puddle of tears and a pile of frustration most mornings. So here is the story […]
5 Fun Ways to Learn With Tapestry of Grace
In all my years of homeschooling with Tapestry of Grace, it seems moms can be so serious about learning how to ‘do’ Tapestry. I know I can get caught up in being all serious. But can we set the ‘how to’ aside and focus on the fun? I promise that through the fun you truly […]
Homeschool Year Home Stretch
Can you feel it too? We are definitely in the homeschool year home stretch. I think it dawned on me when the younger children all moved to the last Teaching Textbooks disc. That means we are almost done! Another homeschool year has flown by. It also means we have a chance to finish strong over these […]
Live Chalk Pastel Art Tutorials
One of the fun things that Nana, the children and I have been doing is Facebook Live Art Tutorials. Most every Wednesday at noon eastern time, we been sharing live chalk pastel art tutorials on the ChalkPastel.com Facebook page. We’ve also visited a few Facebook pages of some friends. Because it can sometimes be hard […]
Aunt Dot’s Banana Bread Recipe
I’m sure you have some wonderful favorite recipes you circle back around to. My Aunt Dot’s banana bread recipe is one of those for me. A classic family recipe from that red and white checked cookbook my mama gave me when I was a new bride. Her aunt Dot’s recipe. Lately we’ve been enjoying this […]
Practical Prayer
The community helpers puzzle. Its pieces dumped in the floor, again. I find myself frustrated, again. Frustrated to pick up the pieces and frustrated we were all sick. Frustrated we couldn’t get out and help the victims of recent flooding. Practical Prayer But the Lord calmly gave me an answer, in His patient way. As […]
Planning to be spontaneous – the household notebook
'''
# Crystal structures (computed, machine-learned potential, ±3 kJ/mol per atom)

### Li4Ti5V3O16
Space group Cm (No. 8), 56 atoms in the conventional cell
Cell: a = 10.125 Å, b = 5.839 Å, c = 9.456 Å, β = 90.13 °
Li ×2; neighbours 4 O at 1.94 Å
Li ×2; neighbours 4 O at 1.76–1.99 Å
Li ×2; neighbours 4 O at 1.76–1.95 Å
Li ×2; neighbours 4 O at 1.94–1.97 Å
Ti ×4; neighbours 6 O at 1.90–2.11 Å, 1 V at 2.77 Å, 1 Ti at 2.87 Å
Ti ×2; neighbours 6 O at 1.89–2.13 Å
Ti ×2; neighbours 6 O at 1.89–2.10 Å, 2 V at 2.82 Å
Ti ×2; neighbours 6 O at 1.88–2.12 Å
V ×2; neighbours 6 O at 2.00–2.08 Å, 2 Ti at 2.77 Å
V ×4; neighbours 6 O at 1.96–2.06 Å, 1 Ti at 2.82 Å, 1 V at 2.83 Å
O ×4; neighbours 2 Ti at 1.91–2.10 Å, 1 Li at 1.95 Å, 1 V at 2.06 Å
O ×2; neighbours 3 Ti at 1.97–2.13 Å, 1 Li at 1.97 Å
O ×2; neighbours 2 Ti at 1.94 Å, 1 Li at 1.94 Å, 1 V at 2.00 Å
O ×2; neighbours 1 Li at 1.76 Å, 2 Ti at 1.93 Å, 1 V at 2.00 Å
O ×2; neighbours 1 Li at 1.76 Å, 1 Ti at 1.92 Å, 2 V at 1.96 Å
O ×4; neighbours 2 Ti at 1.90–2.07 Å, 1 Li at 1.95 Å, 1 V at 2.04 Å
O ×2; neighbours 1 Li at 1.99 Å, 3 Ti at 2.02–2.04 Å
O ×2; neighbours 1 Ti at 1.89 Å, 1 Li at 1.95 Å, 2 V at 2.05 Å
O ×4; neighbours 2 Ti at 1.89–2.12 Å, 1 Li at 1.94 Å, 1 V at 2.04 Å
O ×2; neighbours 1 Li at 1.94 Å, 1 Ti at 1.94 Å, 2 V at 1.96 Å
O ×4; neighbours 2 Ti at 1.88–2.11 Å, 1 Li at 1.94 Å, 1 V at 2.08 Å
O ×2; neighbours 1 Li at 1.94 Å, 1 Ti at 1.98 Å, 2 V at 1.99 Å
Volume 279.5 Å³ per formula unit, formation energy -7842 kJ/mol

---

### NaLuGeO4
Space group Pnma (No. 62), 28 atoms in the conventional cell
Cell: a = 11.225 Å, b = 6.324 Å, c = 5.216 Å
Na ×4; neighbours 6 O at 2.33–2.50 Å
Lu ×4; neighbours 6 O at 2.17–2.30 Å
Ge ×4; neighbours 4 O at 1.72–1.78 Å
O ×4; neighbours 1 Ge at 1.74 Å, 1 Lu at 2.17 Å, 2 Na at 2.39 Å
O ×8; neighbours 1 Ge at 1.78 Å, 2 Lu at 2.21–2.30 Å, 1 Na at 2.50 Å
O ×4; neighbours 1 Ge at 1.72 Å, 1 Lu at 2.21 Å, 2 Na at 2.33 Å
Volume 92.6 Å³ per formula unit, formation energy -1899 kJ/mol

---

### Na5Al3SnP6O24
Space group P1 (No. 1), 117 atoms in the conventional cell
Cell: a = 8.500 Å, b = 8.501 Å, c = 21.317 Å, α = 90.03 °, β = 90.14 °, γ = 119.92 °
Na: neighbours 6 to 8 O at 2.25–3.00 Å
Al: neighbours 6 O at 1.80–2.01 Å
Sn: neighbours 6 O at 1.95–2.08 Å
P: neighbours 4 O at 1.51–1.58 Å
O: neighbours 1 P at 1.51–1.58 Å, 0 to 1 Al at 1.80–2.01 Å, 0 to 3 Na at 2.25–3.00 Å, 0 to 1 Sn at 1.95–2.08 Å
Volume 445.0 Å³ per formula unit, formation energy -10265 kJ/mol
'''
-- end --
The household notebook – also known by many other names – the home binder, control journal, family organizer, command central, etc. It’s kind of the brain, if you will, containing all those things you need to keep track of in your home. All those things that, if you’re like me, you try to remember in […]
8 Ways to Conquer Math Phobia
We at Hodgepodge welcome Teaching Textbooks today to share answers for math phobia… How can you deal with a fear of math if your child has it? Don’t believe the lie that math is just a natural talent for the select few. Here are eight things you can do to improve your approach to homeschooling […]
Video Art Course for All Ages
You asked for it! And we are so excited to introduce our video art course for all ages! With the same simple art supply list as our written tutorials, this format makes it even easier to build a love of art this year. Don’t miss the GIANT chalk pastel giveaway at the end! Video Art […]
How to Make a Month of Meals to Fill Your Freezer
I am thrilled to introduce you to my long-time friend, Paige Harbuck! She has encouraged me in so very many ways and just one of those is in the area of feeding your family. She is sharing a series on freezer cooking with us. Her tips will change your life! Here’s Paige sharing how to […]
Best of Healthy Habits
Now we just couldn’t head into the new year without a look at a hodgepodge of healthy habits, could we? I’ll pulling out all the stops with the best of healthy mama habits. The Lord has blessed me with a wealth of tools and I just have to share about them and remind myself as […]